Keep only the lines further down with "structures".

<<<
Crystal structures (computed, ±3 kJ/mol per atom)

Li3Ni2P3O12
Space group P2_1/c (No. 14), 80 atoms in the conventional cell
Cell: a = 8.146 Å, b = 8.390 Å, c = 14.207 Å, β = 122.39 °
Li ×4 at 0.0399 0.2915 0.3333; neighbours 5 O at 1.90–2.40 Å
Li ×4 at 0.3129 0.1851 0.7341; neighbours 4 O at 1.94–2.06 Å
Li ×4 at 0.6138 0.0975 0.6934; neighbours 4 O at 1.89–1.93 Å
Ni ×4 at 0.1335 0.5403 0.8868; neighbours 6 O at 1.82–2.07 Å
Ni ×4 at 0.3500 0.9663 0.0994; neighbours 5 O at 1.85–1.98 Å
P ×4 at 0.4613 0.2542 0.4967; neighbours 4 O at 1.51–1.55 Å
P ×4 at 0.9505 0.8986 0.8458; neighbours 4 O at 1.50–1.56 Å
P ×4 at 0.7655 0.3828 0.8685; neighbours 4 O at 1.52–1.56 Å
O ×4 at 0.5987 0.9994 0.3093; neighbours 1 P at 1.52 Å, 2 Li at 1.89–1.94 Å
O ×4 at 0.8613 0.4663 0.5605; neighbours 1 P at 1.50 Å, 1 Ni at 1.98 Å, 1 Li at 2.40 Å
O ×4 at 0.7365 0.6773 0.0574; neighbours 1 P at 1.51 Å, 1 Li at 1.90 Å, 1 Ni at 2.05 Å
O ×4 at 0.7026 0.2937 0.3325; neighbours 1 P at 1.56 Å, 1 Ni at 1.91 Å, 1 Li at 1.93 Å
O ×4 at 0.9578 0.7658 0.3023; neighbours 1 P at 1.53 Å, 2 Li at 1.95–2.02 Å, 1 Ni at 2.07 Å
O ×4 at 0.8731 0.4805 0.2476; neighbours 1 P at 1.56 Å, 1 Ni at 1.89 Å, 2 Li at 1.93–2.02 Å
O ×4 at 0.7838 0.8824 0.8677; neighbours 1 P at 1.55 Å, 1 Ni at 1.89 Å, 1 Li at 2.06 Å
O ×4 at 0.4719 0.1720 0.9001; neighbours 1 P at 1.55 Å, 1 Ni at 1.86 Å, 1 Li at 1.99 Å
O ×4 at 0.5076 0.8722 0.9124; neighbours 1 P at 1.54 Å, 1 Ni at 1.85 Å
O ×4 at 0.9081 0.0875 0.3294; neighbours 1 P at 1.55 Å, 1 Ni at 1.89 Å, 1 Li at 2.01 Å
O ×4 at 0.6223 0.3678 0.0629; neighbours 1 P at 1.53 Å, 1 Ni at 1.88 Å, 1 Li at 1.92 Å
O ×4 at 0.1243 0.8884 0.5051; neighbours 1 P at 1.52 Å, 1 Ni at 1.82 Å
Volume 205.0 Å³ per formula unit, formation energy -4135 kJ/mol

Li3Ni3P4O16
Space group P1 (No. 1), 78 atoms in the conventional cell
Cell: a = 7.763 Å, b = 8.640 Å, c = 12.542 Å, α = 85.16 °, β = 89.74 °, γ = 89.79 °
Li: neighbours 5 O at 1.80–2.29 Å
O: neighbours 1 P at 1.46–1.61 Å, 0 to 2 Li at 1.80–2.29 Å, 0 to 2 Ni at 1.82–2.36 Å
P: neighbours 4 O at 1.46–1.61 Å
Ni: neighbours 5 to 6 O at 1.82–2.36 Å
Volume 279.4 Å³ per formula unit, formation energy -5172 kJ/mol

LiNiPO4
Space group Pc (No. 7), 84 atoms in the conventional cell
Cell: a = 5.315 Å, b = 8.634 Å, c = 18.800 Å, β = 90.39 °
Li ×2 at 0.3745 0.4660 0.9916; neighbours 4 O at 1.92–2.12 Å
Li ×2 at 0.6998 0.9710 0.1763; neighbours 4 O at 1.92–2.16 Å
Li ×2 at 0.2471 0.5324 0.1614; neighbours 4 O at 2.00–2.06 Å
Li ×2 at 0.7329 0.0342 0.3391; neighbours 4 O at 1.99–2.17 Å
Li ×2 at 0.1785 0.4677 0.3218; neighbours 4 O at 1.95–2.17 Å
Li ×2 at 0.8744 0.9636 0.5080; neighbours 4 O at 1.92–2.12 Å
Ni ×2 at 0.2298 0.7757 0.0608; neighbours 5 O at 1.94–2.10 Å
Ni ×2 at 0.8547 0.2836 0.1043; neighbours 5 O at 1.95–2.07 Å
Ni ×2 at 0.2075 0.2041 0.2299; neighbours 5 O at 1.98–2.06 Å
Ni ×2 at 0.7207 0.7178 0.2711; neighbours 5 O at 1.96–2.11 Å
Ni ×2 at 0.3590 0.7794 0.3959; neighbours 5 O at 1.95–2.07 Å
Ni ×2 at 0.7232 0.2780 0.4381; neighbours 5 O at 1.96–2.08 Å
P ×2 at 0.3613 0.1393 0.0660; neighbours 4 O at 1.52–1.56 Å
P ×2 at 0.7285 0.6411 0.1016; neighbours 4 O at 1.52–1.56 Å
P ×2 at 0.2180 0.8577 0.2345; neighbours 4 O at 1.51–1.56 Å
P ×2 at 0.6925 0.3567 0.2659; neighbours 4 O at 1.51–1.56 Å
P ×2 at 0.2168 0.1398 0.3991; neighbours 4 O at 1.52–1.57 Å
P ×2 at 0.8612 0.6418 0.4332; neighbours 4 O at 1.51–1.56 Å
O ×2 at 0.3918 0.2406 0.0007; neighbours 1 P at 1.52 Å, 1 Li at 1.96 Å, 1 Ni at 1.98 Å
>>>

Crystal structures (computed, ±3 kJ/mol per atom)